<<<
Relaxed crystal structures (computed, machine-learned potential, ±0.03 eV per atom)

YSe2
Space group Immm (No. 71), 12 atoms in the conventional cell
Cell: a = 4.037 Å, b = 5.619 Å, c = 13.205 Å
Y ×4 at 0.5000 0.0000 0.8497; neighbours 8 Se at 2.78–3.07 Å
Se ×4 at 0.0000 0.0000 0.7051; neighbours 4 Y at 2.78–2.90 Å
Se ×4 at 0.0000 0.7875 0.0000; neighbours 1 Se at 2.39 Å, 4 Y at 3.07 Å
Volume 74.9 Å³ per formula unit, formation energy -5.47 eV per formula unit

Y2Se3
Space group Fddd (No. 70), 80 atoms in the conventional cell, origin choice 2
Cell: a = 8.147 Å, b = 11.410 Å, c = 24.268 Å
Y ×16 at 0.6250 0.6250 0.7090; neighbours 6 Se at 2.83–2.85 Å
Y ×16 at 0.1250 0.1250 0.3720; neighbours 6 Se at 2.83–2.85 Å
Se ×16 at 0.3687 0.1250 0.6250; neighbours 4 Y at 2.85 Å
Se ×32 at 0.3824 0.1269 0.2937; neighbours 4 Y at 2.83–2.85 Å
Volume 141.0 Å³ per formula unit, formation energy -10.98 eV per formula unit

ZnY2Se4
Space group Fd-3m (No. 227), 56 atoms in the conventional cell, origin choice 2
Cell: a = 11.390 Å
Y ×16 at 0.0000 0.7500 0.2500; neighbours 6 Se at 2.83 Å
Zn ×8 at 0.6250 0.6250 0.1250; neighbours 4 Se at 2.49 Å
Se ×32 at 0.7513 0.9987 0.4987; neighbours 1 Zn at 2.49 Å, 3 Y at 2.83 Å
Volume 184.7 Å³ per formula unit, formation energy -12.54 eV per formula unit
Same arrangement of atoms: CdSc2S4, V2SiO4, CuCr2S4, CdHo2Se4

Yb2Se3
Space group Fddd (No. 70), 80 atoms in the conventional cell, origin choice 2
Cell: a = 8.021 Å, b = 11.251 Å, c = 23.930 Å
Yb ×16 at 0.6250 0.6250 0.7089; neighbours 6 Se at 2.79–2.81 Å
Yb ×16 at 0.6250 0.1250 0.8724; neighbours 6 Se at 2.79–2.81 Å
Se ×16 at 0.8691 0.6250 0.6250; neighbours 4 Yb at 2.80 Å
Se ×32 at 0.8816 0.1271 0.7935; neighbours 4 Yb at 2.79–2.81 Å
Volume 135.0 Å³ per formula unit, formation energy -9.32 eV per formula unit
>>>

Count the lines further up that hold "Space".

4